Buzz-Word - Consideration
So and so calls himself/herself a "Christian"! You'd never think it judging by his/her behaviour! Frequently we excuse our poor public image because of "pressure", and we allow our impatience to show. Today's Gospel reading provides us with food for thought on this problem.
Isaiah 56: 1, 6-7: This reading foreshadows the universal character of God's plan of salvation. It would start by using a few individuals and then a particular race, so that his message would gradually spread from strong roots to the whole world.
Romans 11:13-15, 29-32: In the epistle, Paul renews his appeal to the Jews to accept Christ as the Messiah, and, through them also to pagans. The invitation to reconciliation that Christ extends is universal.
Matthew 15: 21-28: The gospel provides us with our main theme, namely, to be attentive to the needs of people and the trust that they have in us. Something about the character and charisma of Jesus prompted the woman to waive convention and to speak out boldly, knowing that in all likelihood she would be rebuffed. But desperation drives her on. Jesus is amazed at the trust she shows in his power; after a little more teasing, he grants her favour marvelling that the faith he had expected to find among the children of Israel is present here in the heart of a foreigner
Point 1: There are many facets to a Christian personality. Christian commitment lays heavy emphasis on the need to be considerate. "Do unto others, as you would have done unto yourself". There are few of us, however, for whom this does not present difficulty. And that is why we need to be aware of the example we give - for many the only Christ they will meet is in our presentation. It is vital, then, that we present Him as well as possible in our behaviour. Reading to-day's Gospel, it would appear that, in this regard, the Apostles and Christ were no exception! For Jesus, as his earthly ministry was drawing to a close, it was a time for deliberate withdrawal from the crowds. The final confrontation was drawing near, and He wanted time to think and to prepare for the end. Particularly, He wanted time to prepare His disciples for the critical times ahead. The Galilean crowds had made this impossible, but, even when He withdrew to the coastlands, the crowds continued to follow Him with their demands to be taught and healed. Such constant demands must surely have tested Him; and, without doubt, the apostles were getting fed up.
Point 2: This is apparent from to-day's reading; at first, Christ ignored the woman; the apostles tried to put her off and, failing to do this, they appealed to Christ to get rid of her, because she was proving to be an embarrassment and a nuisance. Christ tried to explain that she was not Jewish, and that His mission was to the Jews - she was from Canaan. However, despite His early reluctance, Christ quickly responded to the faith that had prompted the woman's approach to Him. At first sight, the early exchange appears harsh; but, understanding the language of the day, it is a good example of the witty exchanges so common amongst people of that time - the ready ability to trade words; to match one riddle with another; to cap one wise saying with another - classical repartee! The climax of the story is that in Jesus the woman found a considerate and caring person.
Conclusion: Humans are generally inclined to be clannish; the bonds between those sharing the same family name, or the same religion, the same country of origin are immensely strong and are frequently the cause of bitter divisions. This is particularly so in today's supercharged cultural atmosphere in our society. This is not what Christ wants of his followers. The Christian character needs to reflect the broader, more open-minded nature shown by Christ in to-day's encounter. How often do we lose the opportunity to be considerate and caring through impatience and an unwillingness to listen to the need that is being expressed. Frequently we are prepared to grant a request simply to get rid of a nuisance - "anything for a bit of peace and quiet" - without considering the feelings of the person asking. And we all know that there are times when we are pushed to the limit. It is then that we need to follow Christ's example to take a second look - to review the situation, as Fagan in "Oliver", put it - so that we do not make hasty judgements and decisions.
-- simulation data --
+++
# Crystal structure (calculated, ±0.07 eV per atom)

### UCu4Ag
Space group F-43m (No. 216), 24 atoms in the conventional cell
Cell: a = 7.125 Å
U ×4 at 0.5000 0.5000 0.0000; neighbours 12 Cu at 2.96 Å, 4 Ag at 3.09 Å
Cu ×16 at 0.8764 0.3764 0.1236; neighbours 6 Cu at 2.49–2.55 Å, 3 Ag at 2.95 Å, 3 U at 2.96 Å
Ag ×4 at 0.7500 0.2500 0.7500; neighbours 12 Cu at 2.95 Å, 4 U at 3.09 Å
Volume 90.4 Å³ per formula unit, formation energy -0.10 eV per formula unit

---

# UE4Al8 (I4/mmm), E = Cr, Mn, Fe and Cu

compound: UCr4Al8, UMn4Al8, UFe4Al8, UCu4Al8
a (Å): 8.905, 8.800, 8.703, 8.774
c (Å): 5.036, 5.160, 4.996, 5.106
volume per formula unit (Å³): 199.7, 199.8, 189.2, 196.5
shortest distance from E (Å): 2.52, 2.56, 2.50, 2.55
energy of formation (eV per formula unit): −2.20, −3.72, −4.33, −3.37

---

# Crystal structures (±0.07 eV/atom)

### UFe8Al4
Space group I4/mmm (No. 139), 26 atoms in the conventional cell
Cell: a = 8.530 Å, c = 4.862 Å
U ×2 at 0.5000 0.5000 0.5000; neighbours 4 Al at 2.96 Å, 16 Fe at 3.10–3.25 Å, 2 U at 4.86 Å
Al ×8 at 0.5000 0.8473 0.5000; neighbours 8 Fe at 2.59–2.68 Å, 1 Al at 2.61 Å, 1 U at 2.96 Å
Fe ×8 at 0.7500 0.7500 0.2500; neighbours 6 Fe at 2.43–2.46 Å, 4 Al at 2.59 Å, 2 U at 3.25 Å
Fe ×8 at 0.5000 0.2750 0.0000; neighbours 6 Fe at 2.46–2.71 Å, 4 Al at 2.65–2.68 Å, 2 U at 3.10 Å
Volume 176.9 Å³ per formula unit, formation energy -0.150 eV/atom

---

### Bi12PtCl12
Space group P-1 (No. 2), 25 atoms in the conventional cell
Cell: a = 8.961 Å, b = 9.041 Å, c = 9.094 Å, α = 91.23 °, β = 90.46 °, γ = 92.66 °
Bi ×2 at 0.4543 0.7928 0.4639; neighbours 4 Cl at 2.75–2.85 Å
Bi ×2 at 0.7964 0.5486 0.4449; neighbours 4 Cl at 2.73–2.83 Å
Bi ×2 at 0.9406 0.9786 0.7493; neighbours 3 Bi at 2.90–3.13 Å
Bi ×2 at 0.9508 0.2461 0.9325; neighbours 3 Bi at 2.90–3.17 Å
Bi ×2 at 0.4492 0.4484 0.2066; neighbours 4 Cl at 2.75–2.83 Å
Bi ×2 at 0.7776 0.9656 0.0523; neighbours 4 Bi at 3.11–3.17 Å
Pt ×1 at 0.5000 0.5000 0.5000
Cl ×2 at 0.8541 0.5729 0.7487; neighbours 2 Bi at 2.75–2.81 Å
Cl ×2 at 0.8453 0.2535 0.4639; neighbours 2 Bi at 2.73–2.78 Å
Cl ×2 at 0.4210 0.7442 0.1546; neighbours 2 Bi at 2.75–2.85 Å
Cl ×2 at 0.2465 0.4871 0.8549; neighbours 2 Bi at 2.76–2.83 Å
Cl ×2 at 0.4805 0.1416 0.2456; neighbours 2 Bi at 2.75–2.83 Å
Cl ×2 at 0.7555 0.8558 0.4219; neighbours 2 Bi at 2.76–2.83 Å
Volume 735.8 Å³ per formula unit, formation energy -0.673 eV/atom

---

### RbPrS2O12
Space group P2_1/c (No. 14), 64 atoms in the conventional cell
Cell: a = 6.557 Å, b = 16.957 Å, c = 8.615 Å, β = 98.00 °
Rb ×4 at 0.3004 0.2346 0.2442; neighbours 14 O at 2.87–3.75 Å
Pr ×4 at 0.8181 0.3897 0.0565; neighbours 10 O at 2.38–2.85 Å
S ×4 at 0.8610 0.2160 0.9514; neighbours 4 O at 1.45–1.50 Å
S ×4 at 0.2835 0.4374 0.0899; neighbours 4 O at 1.47–1.49 Å
O ×4 at 0.6925 0.1434 0.2522; neighbours 1 Pr at 2.70 Å, 1 Rb at 2.99 Å
O ×4 at 0.1389 0.4478 0.9415; neighbours 1 S at 1.49 Å, 2 Pr at 2.64–2.77 Å, 1 Rb at 3.75 Å
O ×4 at 0.3331 0.7567 0.5235; neighbours 1 S at 1.49 Å, 1 Pr at 2.52 Å, 2 Rb at 2.91–3.57 Å
O ×4 at 0.7275 0.4648 0.3354; neighbours 1 O at 1.27 Å, 1 Pr at 2.85 Å
O ×4 at 0.3380 0.0670 0.0318; neighbours 1 O at 1.26 Å, 1 Rb at 3.41 Å
O ×4 at 0.9182 0.1530 0.0619; neighbours 1 S at 1.45 Å, 1 Rb at 3.09 Å
O ×4 at 0.1599 0.4077 0.2077; neighbours 1 S at 1.47 Å, 1 Pr at 2.45 Å, 1 Rb at 3.08 Å
O ×4 at 0.8410 0.3114 0.2880; neighbours 1 S at 1.47 Å, 1 Pr at 2.38 Å, 2 Rb at 3.35–3.75 Å
+++
Scriptural reference: "Every face turned to him grows brighter and is never ashamed.. A cry goes up from the poor man, and Yaweh hears, and helps him in all his troubles". (Psalm 34: 5-6)